Tuesday, November 13, 2007

Inside Android

Android arrives!

$10M developer awards!!

A good discussion at Arstechnica on why Google chose Apache license

“Open is good because it’s about choice. It allows people to do what they want,” says Steve Horowitz, engineering director of the Open Alliance.

Write your first Android application and let us all see what open source does to mobile industry.

Wednesday, October 17, 2007

Tuesday, September 11, 2007

SEO Jokes

The problem with SEOs jokes is that most SEOs don’t think they are funny, and most people don’t understand that they’re just jokes!

More jokes about SEOs:

If you asked yourself "what is SEO"?, read this.

Monday, September 10, 2007

Bumptop - New path to your desktop

A little outdated but interesting. I was browsing through this list of technology talks at TED, this one about new desktop got my attention. There is a youtube video explaining how it works.

More graphics about bumptop.
Not much news about what they are doing with this now. They are still hiring. I hope something cool comes out of this.

Wednesday, August 22, 2007


Microsoft has Silverlight, Adobe has its Flex and now Java has its JavaFX. At work, we have a kiosk with super-cool UI. First we used Flash, completed another prototype in Flex but ditched it because it got too complicated to code and deploy. We switched to good old Swing and it worked as expected and looked neat. It is the first Java based thick app I really liked (stupid IBM DB2 command center flashes in my mind) and it works perfectly. Then came JavaFX and my fellow codemonkeys jumped on it. Here is a list of links to get started. Enjoy!

Main sites

-- a data listing --
Geometry and vibrations (computed, isolated molecules, Å, at the energy minimum):

**O=C(O)[C@H]1C[C@@H](C(=O)Oc2cncc(/C=N\O)c2)S1, C11H10N2O5S**

Frequencies (harmonic, cm-1): 12, 15, 34, 40, 44, 58, 71, 135, 169, 175, 183, 248, 250, 286, 299, 319, 393, 417, 446, 452, 486, 510, 540, 562, 577, 612, 619, 632, 689, 711, 718, 762, 797, 805, 814, 888, 902, 911, 931, 939, 946, 970, 996, 1017, 1038, 1043, 1078, 1132, 1161, 1168, 1182, 1188, 1204, 1209, 1261, 1282, 1295, 1320, 1342, 1360, 1380, 1398, 1418, 1460, 1495, 1502, 1620, 1636, 1692, 1818, 1826, 3090, 3097, 3099, 3154, 3164, 3173, 3188, 3274, 3772, 3842
Zero-point energy: 131.2 kcal/mol
Entropy at 298.15 K (vibrations below 60 cm^-1 counted as 60): 573.2 J/(mol K)
Rotational constants (GHz): 0.604, 0.173, 0.147

29
O=C(O)[C@H]1C[C@@H](C(=O)Oc2cncc(/C=N\O)c2)S1
H -1.3008 -0.8172 -0.5372
C 3.1678 2.1252 -2.2943
O 2.3045 2.8312 -2.7398
C 0.5869 0.7170 0.9424
C 2.0386 1.0884 0.8587
C -3.8316 -2.1065 -0.4591
C -1.6010 -1.2216 0.4127
H 4.4254 2.0297 -0.5810
H -4.0653 -2.8957 2.0103
H 1.4776 2.7535 -0.4124
H 3.8599 1.6939 -3.9767
N -2.3360 -2.2692 2.9152
H 2.4984 0.9831 1.8393
C -3.1264 -2.3786 1.8519
O 4.0727 1.4850 -3.0585
C -2.8230 -1.8792 0.5777
C -0.7892 -1.1071 1.5260
C 2.3512 2.3999 0.1298
H 2.7230 3.1952 0.7700
H -4.7012 -2.6768 -0.1560
O -2.7903 -1.0106 -2.1043
N -3.8976 -1.7476 -1.6873
C 3.3888 1.8251 -0.8401
H -0.5267 -1.5375 3.6077
O -0.3364 1.4007 0.6096
C -1.1766 -1.6318 2.7481
H -3.0154 -0.8037 -3.0138
S 2.9465 0.0938 -0.3945
O 0.4760 -0.5390 1.4557

**CC(=O)CNS(=O)(=O)CN(C)C, C6H14N2O3S**

Frequencies (harmonic, cm-1): 57, 68, 83, 111, 125, 134, 176, 225, 233, 251, 274, 290, 332, 343, 362, 415, 452, 458, 478, 504, 581, 602, 638, 782, 819, 841, 876, 913, 951, 997, 1067, 1077, 1088, 1127, 1149, 1160, 1197, 1202, 1216, 1259, 1301, 1310, 1355, 1364, 1394, 1403, 1446, 1452, 1464, 1472, 1480, 1484, 1487, 1501, 1505, 1515, 1524, 1777, 2965, 2970, 2984, 3030, 3044, 3082, 3089, 3112, 3115, 3127, 3133, 3160, 3164, 3544
Zero-point energy: 135.3 kcal/mol
Entropy at 298.15 K (vibrations below 60 cm^-1 counted as 60): 484.6 J/(mol K)
Rotational constants (GHz): 1.066, 0.743, 0.573

26
CC(=O)CNS(=O)(=O)CN(C)C
O 1.1037 1.3423 1.5938
O 2.7680 -2.0825 -0.8774
H 0.9635 -1.5872 1.1093
H -1.6627 -1.8093 1.7924
H -2.0996 -2.2657 -0.6141
H -0.7950 3.0424 1.4854
C -0.5668 2.6518 0.4988
H -0.4065 3.4683 -0.2051
H -1.4079 2.0625 0.1307
C -1.7036 -1.2677 -0.8487
H 1.8239 2.2945 -1.1146
N -0.7288 -0.8318 0.1460
H -2.5343 -0.5636 -0.8600
C 1.2754 1.4108 -0.7750
H 2.7129 0.2760 0.1898
N 2.1867 0.2892 -0.6758
C -1.3390 -0.8102 1.4702
S 1.6624 -1.2038 -1.0717
H -2.2148 -0.1630 1.4467
H -0.6325 -0.4111 2.1950
H -1.2455 -1.2909 -1.8324
O 1.0074 -1.0865 -2.3357
H 0.2367 -2.7380 -0.0343
H 0.5172 1.1948 -1.5244
C 0.4451 -1.6761 0.1556
C 0.6338 1.7549 0.5555

**OC/C(O)=C/Br, C3H5BrO2**

Frequencies (harmonic, cm-1): 79, 145, 201, 292, 313, 368, 479, 526, 692, 718, 757, 906, 995, 1076, 1156, 1208, 1289, 1363, 1402, 1432, 1501, 1711, 3021, 3132, 3264, 3738, 3832
Zero-point energy: 50.9 kcal/mol
Entropy at 298.15 K (vibrations below 60 cm^-1 counted as 60): 354.0 J/(mol K)
Rotational constants (GHz): 8.096, 0.918, 0.859

11
OC/C(O)=C/Br
O -1.4535 -0.2044 0.3177
O -0.0236 1.9387 -0.8316
Br -0.2977 -3.0717 -0.0687
H 0.3904 1.5004 1.1521
H -0.9747 1.9616 -0.7017
C 0.5698 -1.3994 -0.0792
C 0.5185 1.0787 0.1505
H 1.5816 0.9902 -0.0549
H 1.6296 -1.4257 -0.2566
H -1.8237 -1.0941 0.2546
C -0.1168 -0.2743 0.1179





More tech-rich articles

part 1: http://java.sun.com/developer/technicalArticles/scripting/javafxpart1/
part 2: http://java.sun.com/developer/technicalArticles/scripting/javafxpart2/





Download JavaFX


Eclipse plugin


Alert: Whenever you open a .fx file, this plugin adds javafx libraries to build path and adds javafx nature to EVERY open project in your workspace.

Getting started

What follows is calculated results that someone left in the page.
'''
## Reaction enthalpies from bond strengths (computed, isolated molecules, 298.15 K, bond dissociation enthalpies in kJ/mol, ±2 kJ/mol)

FCNc1cccc(C2CC2)c1 + F (hydrogen fluoride) → FCF + Nc1cccc(C2CC2)c1; broken C-N in FCNc1cccc(C2CC2)c1 336.9, F-H in F (hydrogen fluoride) 570.3; formed C-F in FCF 500.5, N-H in Nc1cccc(C2CC2)c1 379.4; ΔH 907.2 - 879.9 = 27.3 kJ/mol
'''
-- end --


Geting started with Eclipse





Read JavaFX book in JavaFX - this is a very nice read and gives you a feeling of JavaFX capabilities as you read


API reference



Chris Oliver


A nice tool to get started: http://www.reportmill.com/jfx/

Translate SVG to JavaFX : http://blogs.sun.com/chrisoliver/entry/javafx_svg_translator_preview

Some known problems


Wednesday, August 01, 2007

What follows is calculated results that someone left in the page.
Enthalpies of homolysis (computed, isolated molecules, 298.15 K, ±0.5 kcal/mol):

**O=[N+]([O-])NC1CCCC1Cl**

bond	radicals formed	enthalpy of homolysis (kcal/mol)
N-H	O=[N+]([O-])[N]C1CCCC1Cl + [H]	102.1
C-H	O=[N+]([O-])NC1[CH]CCC1Cl + [H]	97.6
C-H	O=[N+]([O-])NC1C[CH]CC1Cl + [H]	97.3
C-H	O=[N+]([O-])NC1CCC[C]1Cl + [H]	96.1
C-H	O=[N+]([O-])NC1CC[CH]C1Cl + [H]	96.0
C-H	O=[N+]([O-])N[C]1CCCC1Cl + [H]	92.3
C-N	[NH][N+](=O)[O-] + ClC1[CH]CCC1	88.2
C-Cl	O=[N+]([O-])NC1[CH]CCC1 + [Cl]	84.1
N-N	O=[N+][O-] + [NH]C1CCCC1Cl	50.9

**O=[N+]([O-])NC1CCCC1O**

bond	radicals formed	enthalpy of homolysis (kcal/mol)
O-H	[O]C1CCCC1N[N+](=O)[O-] + [H]	106.6
N-H	O=[N+]([O-])[N]C1CCCC1O + [H]	100.4
C-H	O=[N+]([O-])NC1C[CH]CC1O + [H]	97.9
C-H	O=[N+]([O-])NC1CC[CH]C1O + [H]	97.8
C-H	O=[N+]([O-])NC1[CH]CCC1O + [H]	97.8
C-O	O=[N+]([O-])NC1[CH]CCC1 + [OH]	95.3
C-H	O=[N+]([O-])NC1CCC[C]1O + [H]	93.2
C-H	O=[N+]([O-])N[C]1CCCC1O + [H]	92.9
C-N	[NH][N+](=O)[O-] + OC1[CH]CCC1	91.2
N-N	O=[N+][O-] + [NH]C1CCCC1O	50.2

New opensource Wi-Fi baby

Software Freedom Law Center concludes OpenHAL does not infringe any copyrights of Atheros' proprietary HAL code. Now, OpenHAL developers can continue their work and hopefully get this new driver in the kernel soon. Thanks, Atheros.

history|grep linux0.01

A curious email was sent on 25 Aug 91 20:57:08 GMT.

Rest is history

Monday, April 09, 2007

Online gaming in India

A detailed analysis of the growing gaming industry in India

Thursday, March 15, 2007

Welcome to Human Computer Interaction (soon)

We all raved about the Apple iPhone and the cool technologies packed in it. It is designed to be an ultimate "one-device to rule everything else" package of very cool Apple products. What makes it "so cool" is the innovative multi-touch screen and its intuitiveness. I hate the menus, keyboard and utterly useless shortcuts in my new Motorola Razr. If you love your cellphone's UI, you haven't seen the best yet. Everyone is amazed at how Apple has redefined the cellphone experience.

Not only that, Apple has started and taken user experience to a whole new level.
If you thought "that's cool but they can't take take this technology too far", you are wrong, buddy. Don't be mistaken Apple can offer only two points-of-contact (POC) on its screens. With iPhone, you can pinch and stretch objects on screen with two fingers. How about using all your fingers to move, stretch, tap, back-rub?! windows on a screen, just like Tom Cruise in Minority Report? Is that possible? your dreams have come true!

Perceptive Pixel founded by Jeff Han, "a spinoff of the NYU Courant Institute of Mathematical Sciences to develop and market the most advanced multi-touch system in the world." See how big an impact he can make in computing.His demo at TED in February 2007 is just mouth-watering. Take a look

Apple has loads of patents filed under multi-touch screen category in 2004. So, who invented this first? Steve Jobs thinks its Apple. Is Jeff working for Jobs now?
Nope. Not yet. As of today, Jeff is not working for Apple.

Anyway, if I can get rid of my keyboards and "feel" the screen, that will be awesome. I hope either Jeff or Jobs or both make that dream come true.